Saturday, July 29, 2006

Bill Parcells is a god

July 29,2006

So I am watching the press conference with the Tuna tonight about today's practice and in his usual Parcells way makes me laugh while he is commenting on Terrell Owens. He states "Well what I usually do is I tell the player what I expect from them. Then if that doesn't work I take a ball bat to them. If that doesn't get their attention, then I send them on their way." Too bad you can't treat children the same way.

Speaking of children, my monkey is trying to get herself evicted from this house at the ripe old age of 5. She has been mouthy, stubborn, condescending, and all out disrespectful, which clearly infringes upon my territory. I didn't get along with my mom because I am too much like her and she didn't get along with Grandpa because she was too much like him. But I thought the world of my grandfather and Mom and monkey have a great relationship, so you must have to skip generations. So me and her kids will be fab. Maybe she'll spit me out a boy to watch football with. Kid love to sing though. She is starting to match me note for note in singing along with the car radio. At least they're musical and not video game addicted. Songs from the dashboard are free, discs for the Xbox are not.

Well I guess I am done talking, time for bed.

Friday, July 28, 2006

Olbermann vs. Costas

7/28/06 part II

Two on one day. I'm getting addicted to this. OK down to business.

Tale of the tape
  • Keith is a smartass. Bob is a statue.
  • Bob has the awards. Keith has the talent.
  • Keith while less famous has branched into other genres of news. Bob has branched into golf.
  • Bob has been nominated for baseball commisioner. Keith has the qualifications.
  • Keith got fired because he stood up to the establishment. Bob is the definition of establishment.
  • Keith shares my birthday. 'Nuff said.
I just got burned by the wife. Mark this day in history.

Give me poker or give me death.

Random Volcanoes and other reasons my house is a furnace


Posts on back to back days, how about that! It's frackin' hot in this house and I do not understand why. The air runs 24/7 and so do the fans, but yet we are 5 degrees cooler than the sun right now. Where is that wife of mine? Shouldn't she be home by now? Satan is probably bitching at her about how horrible our kids are, while hers are out knocking over convenient stores and knocking up whores.

Another sit-n-go another $500 on full contact. After busting out like a donkey and going broke on consecutive days it's nice to play better.

Good lord do I need a new job. I am not even being picky. I just want to be a full time employee somewhere with some health insurance. It's not like I'm trying to be Donald Trump.

Can I get a "sweat, sweat" from the congregation? Amen

Thursday, July 27, 2006

Satan and Teeth

July 27,2006

Why do kids suck their thumb? I can't stand it!! I may have to knock my monkey out if she can't keep her damn thumb out. She went to the dentist today and he told her she had good teeth. She won't if she can't stop.

Satan's children were here today and as usual there was an incident and some of my stuff turned up missing. But I am the bad person. They just need to die. Someday I am going to make that happen. I'm the bad one because I don't think she is queen of the world and won't give her any respect. EVER

The wife is having an unhealthy obsession with the neighbor's trash. Evidently they are doing some midsummer's cleaning and she has become fascinated with how high the pile has become. That girl ain't right.

Well I guess I have to go to the store, maybe I'll find a hottie to check me out.

Monday, July 24, 2006

Dashboard Boogie


I'm a 29 year old male married with 2 kids, a dog, minivan, suv, and a house. We live the american dream, complete with the bankruptcies. The official diagnosis of me is moderatly depressed with low self-esteem and fits of anger. I like football, poker, and sci-fi. In the 2 years I have acquired 2 new obsessions, poker and Doctor Who. Doctor Who is a British Sci-Fi that has made an amazing "regeneration" after being off the airwaves for over a decade. I will apologize now, because as you can tell my thoughts just ramble on, there usually is some kind of connection jumping from thought junction to thought junction, but point "a" might be light years away from point "z".
I like country, classic rock, and have recently discoved jazz. I played violin in school until the day I graduated. I retired on that day, so don't even bother asking me to play because it's been 11 years and I probably couldn't even open the case anymore.
If you want a good idea how my psyche operates all you need to know is that my favorite Muppet characters as a child were Statler and Waldorf, the crank old guys who sat in the balcony who heckled everybody. They were my heros.
I am an only child who never met his father. I am walking contradiction. I will wait all day for a poker game online, but don't have the patience to wait for microwave popcorn. (The microwave popcorn theory states that the beauty of microwave popcorn is the ability to eat one bag while the next one cooks.)

My partner in crime, the Fro, have many theories about life. Such as:
  1. Microwave popcorn theory (see above)
  2. Bag theory (A chick with a great body but the face of Medusa, theory states throw a bag over her head and she will remain hot, and do-able)
  3. There is no such thing as an ugly volleyball player.
  4. All-in or Fold theory (similar to fish or cut bait and shit or get off the pot, make a decision one way or the other but get on with it all ready)


1. Fail to plan, plan to fail

2. That’s not natural, but oak express is!

3. damn the torpedoes, full steam ahead!

4. qui-qui-riqui!

5. spoon!

6. what’s your matter?

7. from way downtown, bang!

8. you live for the fight when its all that you got

9. in the card game of life, women are the rake

10. shitballs and monkey nuts

11. hell’s bells

12. that’s hysterical

13. He just got wham-boozled!

14. That’s tough! T-u-f-f tough!

15. way to be!

16. dude, I’m there!

17. america, you’ve said loudly, proudly and with one voice Hey! Whoever, just shut up!

18. I'm just flying by the seat of my pants

My poor little wife tries but she just treads water dealing with my psychosis. I don't know how just to approach anything cautiously. I just jump in headfirst , hence the damn the torpedoes reference.

Maybe some day I figure out this life until then I'll keep crashing until I figure out how to keep this ship in the air.

Task.
Copy the lines further on exactly.

Data.
'''
Calculated tautomeric equilibria (gas phase, 298.15 K, ±0.4 kcal/mol):

{"tautomer_a": "C=C(O)OC(C)C1CO1", "tautomer_b": "CC(=O)OC(C)C1CO1", "delta_h_a_to_b_kcal_per_mol": -26.6, "delta_g_a_to_b_kcal_per_mol": -27.8, "b_at_equilibrium": ">99"}
{"tautomer_a": "C=C(O)OC(C)CC#N", "tautomer_b": "CC(=O)OC(C)CC#N", "delta_h_a_to_b_kcal_per_mol": -26.7, "delta_g_a_to_b_kcal_per_mol": -27.2, "b_at_equilibrium": ">99"}

* * *

**Computed bond lengths and angles (gas phase, atoms numbered as in the SMILES, hydrogens last)**

c1nnc2cnc3c(c2n1)OCS3

bond: length (Å)
C1:N2: 1.372
N2:N3: 1.296
N3:C4: 1.360
C4:C5: 1.416
C5:N6: 1.316
N6:C7: 1.346
C7:C8: 1.380
C8:C9: 1.401
C9:N10: 1.357
C8-O11: 1.352
O11-C12: 1.428
C12-S13: 1.828
N10:C1: 1.307
C9:C4: 1.411
S13-C7: 1.754
C1-H14: 1.081
C5-H15: 1.082
C12-H16: 1.090
C12-H17: 1.084

angle: value (degrees)
N2-C1-N10: 128.0
C1-N2-N3: 118.4
N2-N3-C4: 118.5
N3-C4-C5: 118.6
N3-C4-C9: 121.0
C5-C4-C9: 120.4
C4-C5-N6: 122.6
C5-N6-C7: 116.6
N6-C7-C8: 125.9
N6-C7-S13: 123.3
C8-C7-S13: 110.7
C7-C8-C9: 118.5
C7-C8-O11: 116.9
C9-C8-O11: 124.5

C[C@H](OC(F)(F)F)c1cnccc1N

bond: length (Å)
C1-C2: 1.515
C2-O3: 1.461
O3-C4: 1.338
C4-F5: 1.335
C4-F6: 1.322
C4-F7: 1.338
C2-C8: 1.502
C8:C9: 1.390
C9:N10: 1.333
N10:C11: 1.336
C11:C12: 1.384
C12:C13: 1.396
C13-N14: 1.381
C13:C8: 1.404
C1-H15: 1.088
C1-H16: 1.088
C1-H17: 1.088
C2-H18: 1.090
C9-H19: 1.085
C11-H20: 1.082
C12-H21: 1.082
N14-H22: 1.006
N14-H23: 1.005

angle: value (degrees)
C1-C2-O3: 105.9
C1-C2-C8: 113.3
O3-C2-C8: 111.0
C2-O3-C4: 115.8
O3-C4-F5: 113.0
O3-C4-F6: 108.2
O3-C4-F7: 112.2
F5-C4-F6: 108.4
F5-C4-F7: 106.6
F6-C4-F7: 108.2
C2-C8-C9: 119.0
C2-C8-C13: 123.0
C9-C8-C13: 118.0
C8-C9-N10: 125.5

* * *

**Enthalpies of isomers of C9H12N2O6 (computed, isolated molecules, 298.15 K, ±1.1 kJ/mol)**

isomer: enthalpy above the lowest of these (kJ/mol)
COC(=O)[C@H](O)[C@@](O)(OC1CC1)c1conn1: 4
COC(=O)[C@H](O)[C@](O)(OC1CC1)c1conn1: 0
'''

Answer.
Calculated tautomeric equilibria (gas phase, 298.15 K, ±0.4 kcal/mol):

{"tautomer_a": "C=C(O)OC(C)C1CO1", "tautomer_b": "CC(=O)OC(C)C1CO1", "delta_h_a_to_b_kcal_per_mol": -26.6, "delta_g_a_to_b_kcal_per_mol": -27.8, "b_at_equilibrium": ">99"}
{"tautomer_a": "C=C(O)OC(C)CC#N", "tautomer_b": "CC(=O)OC(C)CC#N", "delta_h_a_to_b_kcal_per_mol": -26.7, "delta_g_a_to_b_kcal_per_mol": -27.2, "b_at_equilibrium": ">99"}

* * *

**Computed bond lengths and angles (gas phase, atoms numbered as in the SMILES, hydrogens last)**

c1nnc2cnc3c(c2n1)OCS3

bond: length (Å)
C1:N2: 1.372
N2:N3: 1.296
N3:C4: 1.360
C4:C5: 1.416
C5:N6: 1.316
N6:C7: 1.346
C7:C8: 1.380
C8:C9: 1.401
C9:N10: 1.357
C8-O11: 1.352
O11-C12: 1.428
C12-S13: 1.828
N10:C1: 1.307
C9:C4: 1.411
S13-C7: 1.754
C1-H14: 1.081
C5-H15: 1.082
C12-H16: 1.090
C12-H17: 1.084

angle: value (degrees)
N2-C1-N10: 128.0
C1-N2-N3: 118.4
N2-N3-C4: 118.5
N3-C4-C5: 118.6
N3-C4-C9: 121.0
C5-C4-C9: 120.4
C4-C5-N6: 122.6
C5-N6-C7: 116.6
N6-C7-C8: 125.9
N6-C7-S13: 123.3
C8-C7-S13: 110.7
C7-C8-C9: 118.5
C7-C8-O11: 116.9
C9-C8-O11: 124.5

C[C@H](OC(F)(F)F)c1cnccc1N

bond: length (Å)
C1-C2: 1.515
C2-O3: 1.461
O3-C4: 1.338
C4-F5: 1.335
C4-F6: 1.322
C4-F7: 1.338
C2-C8: 1.502
C8:C9: 1.390
C9:N10: 1.333
N10:C11: 1.336
C11:C12: 1.384
C12:C13: 1.396
C13-N14: 1.381
C13:C8: 1.404
C1-H15: 1.088
C1-H16: 1.088
C1-H17: 1.088
C2-H18: 1.090
C9-H19: 1.085
C11-H20: 1.082
C12-H21: 1.082
N14-H22: 1.006
N14-H23: 1.005

angle: value (degrees)
C1-C2-O3: 105.9
C1-C2-C8: 113.3
O3-C2-C8: 111.0
C2-O3-C4: 115.8
O3-C4-F5: 113.0
O3-C4-F6: 108.2
O3-C4-F7: 112.2
F5-C4-F6: 108.4
F5-C4-F7: 106.6
F6-C4-F7: 108.2
C2-C8-C9: 119.0
C2-C8-C13: 123.0
C9-C8-C13: 118.0
C8-C9-N10: 125.5

* * *

**Enthalpies of isomers of C9H12N2O6 (computed, isolated molecules, 298.15 K, ±1.1 kJ/mol)**

isomer: enthalpy above the lowest of these (kJ/mol)
COC(=O)[C@H](O)[C@@](O)(OC1CC1)c1conn1: 4
COC(=O)[C@H](O)[C@](O)(OC1CC1)c1conn1: 0